What do you love about the language(s) you are learning?

I like the feeling to know that I’ve reached the level that allows me not to fake to understand what’s beeing said, like in this video: - YouTube

A reporter quoted him as saying, “I’ve learned a lot in the past few weeks…”

Yea, it doesn’t seem likely that Japanese was one of those things. Though, I think he did a decent job of pretending to understand. Those 10-15 minutes must have felt like a lifetime.

Yeah Swahili should be added. That would be cool. I know I talk about adding languages, and I don’t add any myself, but I only speak 1 language (learning 1 now, ofc) and I also don’t know how to add.

By the way, does anyone else think they should add Russian cursive as a text option on LingQ? I need to practice my cursive reading and I would like to do it on here.

at least obama managed a merci beaucoup in a speech and bom dia in brazil lol lol

Dude, I am finding typing and spelling BRUTAL in Russian. In Hello talk right now I realized how terrible I am at the Russian alphabet.

Yes please. I would love to learn a Niger Congo African language… along with the 19 other languages on my to do list.

I really, really, really do not like Trump… but I’m not gonna get on him for not understanding Japanese. I am a Bernie Sanders voter and I don’t think Sanders would have spoken Hindi better than trump did. Donald Trump speaks in Hindi in Indian-American campaign ad - YouTube

I really, really, really do not like Trump… but I’m not gonna get on him for not understanding Japanese. I am a Bernie Sanders voter and I don’t think Sanders would have spoken Hindi better than trump did. Donald Trump speaks in Hindi in Indian-American campaign ad - YouTube

I like the conciseness of the language. The sound of it can be pretty cool too in certain situations though the tones can sometimes make it difficult to follow. Theres also something appealing about the aesthetic of the characters, very different from any other major language in the world in that it does not have a consistent sound relationship to its written language

It’s not too terrible, just take an English word, cyrillicize it, then add -ов -чески -ый to the end!

But, I think the alphabet makes pronunciation easier. I cringe when I see people use the Romanization of Russian, because it’s never accurate!

[simulation data, not part of this piece]
Lowest-energy products of mixtures of solids, 0 K (computed, from a machine-learned potential)

3 FeCl3 + PCl3 → 2 FeCl2 + FePCl8   −9 ± 3 kcal/mol
NdF3 + Mn: no products of lower energy found
GeF4 + 4 K → Ge + 4 KF   −248 ± 4 kcal/mol

3 FeCl2 + 2 Gd ⟶ 3 Fe + 2 GdCl3   -995 ± 20 kJ/mol
LiBr + PdBr2: no products of lower energy found
LuCl3 + Ta: no products of lower energy found
SnTe + Be ⟶ Sn + BeTe   -51 ± 11 kJ/mol
HfO2 + Au2O3: no products of lower energy found
SnI4 + TaI5: no products of lower energy found
3 MgO + 3 Dy ⟶ Mg3Dy + Dy2O3   -93 ± 17 kJ/mol
TmCl3 + AsCl5: no products of lower energy found

FeCl2 + Tc: no products of lower energy found
ErN + Gd: no products of lower energy found
CdTe + Cr2Te3: no products of lower energy found

Crystal structures (±3 kJ/mol per atom)

### Fe2Cl6O5
Space group P1 (No. 1), 52 atoms in the conventional cell
Cell: a = 6.093 Å, b = 11.449 Å, c = 16.369 Å, α = 87.15 °, β = 88.37 °, γ = 88.61 °
Fe ×1 at 0.3607 0.9693 0.2473; neighbours 4 Cl at 2.14–2.21 Å
Fe ×1 at 0.4877 0.1563 0.7086; neighbours 4 Cl at 2.15–2.34 Å
Fe ×1 at 0.4020 0.5055 0.7531; neighbours 4 Cl at 2.15–2.31 Å
Fe ×1 at 0.5256 0.4434 0.2293; neighbours 4 Cl at 2.16–2.26 Å
Fe ×1 at 0.7312 0.8214 0.6021; neighbours 2 O at 1.59 Å, 2 Cl at 2.07–2.09 Å
Fe ×1 at 0.2843 0.2052 0.0117; neighbours 4 O at 1.59–1.78 Å, 1 Cl at 2.80 Å
Fe ×1 at 0.8668 0.7478 0.9823; neighbours 4 O at 1.58–1.81 Å, 1 Cl at 2.87 Å
Fe ×1 at 0.1732 0.3023 0.4857; neighbours 4 O at 1.59–1.77 Å, 1 Cl at 2.87 Å
Cl ×1 at 0.7045 0.9946 0.2058; neighbours 1 Fe at 2.20 Å
Cl ×1 at 0.2452 0.0234 0.7226; neighbours 1 Fe at 2.15 Å
Cl ×1 at 0.7595 0.5053 0.7438; neighbours 1 Fe at 2.18 Å
Cl ×1 at 0.1669 0.4439 0.2313; neighbours 1 Fe at 2.18 Å
Cl ×1 at 0.1914 0.1413 0.2325; neighbours 1 Fe at 2.21 Å
Cl ×1 at 0.7632 0.8408 0.7263; neighbours 1 Fe at 2.07 Å
Cl ×1 at 0.2728 0.3281 0.7168; neighbours 2 Fe at 2.31–2.34 Å
Cl ×1 at 0.6414 0.6160 0.1955; neighbours 1 Fe at 2.16 Å
Cl ×1 at 0.2121 0.8454 0.1735; neighbours 1 Fe at 2.14 Å
Cl ×1 at 0.6480 0.1592 0.5876; neighbours 1 Fe at 2.18 Å
Cl ×1 at 0.2587 0.6398 0.6715; neighbours 1 Fe at 2.17 Å
Cl ×1 at 0.6490 0.3157 0.1370; neighbours 1 Fe at 2.26 Å
Cl ×1 at 0.3573 0.9247 0.3792; neighbours 1 Fe at 2.19 Å
Cl ×1 at 0.7224 0.1520 0.8048; neighbours 1 Fe at 2.16 Å
Cl ×1 at 0.3003 0.5240 0.8789; neighbours 1 Fe at 2.15 Å
Cl ×1 at 0.6468 0.3729 0.3467; neighbours 1 Fe at 2.19 Å
Cl ×1 at 0.3034 0.6299 0.4807; neighbours 1 O at 1.55 Å
Cl ×1 at 0.7532 0.3829 0.9778; neighbours 1 O at 1.50 Å
Cl ×1 at 0.3607 0.9064 0.9273; neighbours 1 O at 1.72 Å
Cl ×1 at 0.8445 0.0653 0.3998; neighbours 1 O at 1.54 Å
Cl ×1 at 0.0031 0.9003 0.5435; neighbours 1 Fe at 2.09 Å
Cl ×1 at 0.8945 0.0819 0.0066; neighbours 1 O at 1.66 Å, 1 Fe at 2.80 Å
Cl ×1 at 0.1316 0.5910 0.0824; neighbours 1 O at 1.66 Å, 1 Fe at 2.87 Å
Cl ×1 at 0.8702 0.4356 0.5832; neighbours 1 O at 1.66 Å, 1 Fe at 2.87 Å
O ×1 at 0.8240 0.1298 0.3152; neighbours 1 Cl at 1.54 Å
O ×1 at 0.1905 0.8196 0.8752; neighbours 1 O at 1.37 Å, 1 Cl at 1.72 Å
O ×1 at 0.8764 0.3756 0.8973; neighbours 1 Cl at 1.50 Å
O ×1 at 0.3141 0.6211 0.3866; neighbours 1 Cl at 1.55 Å
O ×1 at 0.8663 0.7685 0.3455; neighbours 1 O at 1.21 Å
O ×1 at 0.0807 0.1518 0.9480; neighbours 1 Cl at 1.66 Å, 1 Fe at 1.78 Å
O ×1 at 0.1301 0.6914 0.0053; neighbours 1 Cl at 1.66 Å, 1 Fe at 1.76 Å
O ×1 at 0.9323 0.3910 0.4905; neighbours 1 Cl at 1.66 Å, 1 Fe at 1.77 Å
O ×1 at 0.8118 0.6904 0.3934; neighbours 1 O at 1.21 Å

  1. I love almost everything about the US.
  2. English is so different than Turkish.
  3. There are obviously a lot of interesting things to read and listen.

I love how Spanish works and the words are so cool. Easy! to learn. Sounds perfect. There are 20+ countries where the Spanish language is the official language. This is really important to me.

German. Well I don’t like it very much. :slight_smile:

very good idea!

Yes, although my university’s Soviet era textbook did a pretty good job teaching cursive. I’d also like to see some older Russian texts, although not sure what dictionary could used. There are quite a few pre-revolutionary newspapers and journals Ièd like to read.

i like inglish because its very interesting and easy and ispeak 4languages and i want to study turkish now

I am learning Mandarin and Spanish, and they are not the most interesting, but that is okay because it is good 2 learn a language because it is useful.

Hey, thanks for the nice words about the US. I think Turkey is really cool, too.

Contrary to its reputation, Russian can be so soft and lyrical. - YouTube

I don’t know much about Mandarin but Spanish is really awesome. You are lucky because you speak English, you are in Texas and you’re smart. I think, if you understand how the Spanish language works, you can easily learn it. Me? I have to work A LOT.

Hey! I’ve been reading the history of Texas. I’d like to write a book about Texas Republic, someday. I really love the US and the southern states but I love Oregon and Washington too. I had some friends from these states. I will visit your country someday.

Sorry for this long post, but there is one more thing I want to say. Maybe you guys don’t recognize it but writing in English is awesome. Writing and reading in English is totally a different experience for me.

Wow! That is awesome! Texas is a very unique place, there’s no doubt about it. I live in a part of Texas called San Antonio that has a lot of history. You would love it. The interesting thing about it is that it is a state that has an unusual pride unlike the other states, it feels independent.

In Turkey is there a region like that? I know it is kind of in a weird geographical state because most of it is in Asian but some of it is in Europe.

Also if you visit America you should come here to San Antonio. That is so cool that you are interested in Texas.

Turkey has always been a place I want to visit, too. I want to go to Istanbul and shop in the Bazaars, and have some of their tea and coffee. The language is very interesting, too, but I am studying Mandarin mostly now : ( I hope I’ll get to it one day.